Sun Mar 23, 2025
March 23, 2025


Egypt: The Impact of the Situation in Gaza

Elections will be held in Egypt next December. The current president, General Abdelfatah al-Sisi (in power since 2013 when he overthrew the Muslim Brotherhood government of Mohamed Morsi), has...

Ten Years of Revolutions in the Arab World

On December 17th 2010, the fruit salesman Mohamed Bouazizi set fire to his own...

Solidarity With Protestors in Egypt

Activists held a protest in solidarity with Egyptian people in Belo Horizonte city, Minas...

CSP-Conlutas Stands in Solidarity with Egyptian Political Prisoners, HK and Honduras

CSP-Conlutas national coordination met on July 5-7, 2019 in Sao Paulo. The struggle against the...

Arab “Kingdom Republics” and Constitution Changes

The constitutional articles relating to the term of the President of the Republic in...

Arab “Kingdom Republics” and Constitution Changes

The constitutional articles relating to the term of the President of the Republic in the Arab States are the most vulnerable to changes likewise...

Egyptian Authorities Execute Nine Youth

On February 20, 2019, the Egyptian authorities executed nine youngsters on charges of murder of former Attorney-General Hisham Barakat, who was killed on June...

In the struggle against apartheid, Egyptian judoka is gold

After refusing shaking hands with his Israeli opponent Or Sasson, once finished the competition, the Egyptian judoka Islam El Shehaby was excluded from the...

'''
Computed conformers (isolated molecules, atoms numbered as in the SMILES, hydrogens last, from a machine-learned potential, ±0.1 kcal/mol):

O=C1N[C@H](C(F)F)[C@H]1CCO

| conformer | shape | energy above the lowest (kcal/mol) |
| --- | --- | --- |
| 1 | N3-C4-C5-F6 -52°; C4-C8-C9-C10 168°; C8-C9-C10-O11 -75°; C9-C10-O11-H20 62°; hydrogen bond O11-H···O1 1.95 Å | 0.00 |
| 2 | N3-C4-C5-F6 -175°; C4-C8-C9-C10 172°; C8-C9-C10-O11 64°; C9-C10-O11-H20 -170° | 1.15 |
| 3 | N3-C4-C5-F6 70°; C4-C8-C9-C10 69°; C8-C9-C10-O11 -61°; C9-C10-O11-H20 175° | 1.34 |
| 4 | N3-C4-C5-F6 69°; C4-C8-C9-C10 71°; C8-C9-C10-O11 83°; C9-C10-O11-H20 -59°; hydrogen bond O11-H···O1 2.03 Å | 1.49 |
| 5 | N3-C4-C5-F6 -175°; C4-C8-C9-C10 35°; C8-C9-C10-O11 45°; C9-C10-O11-H20 54° | 2.12 |

C=C(C)CC(=O)/N=C/c1ccc(OC)cc1

| conformer | shape | energy above the lowest (kcal/mol) |
| --- | --- | --- |
| 1 | C1-C2-C4-C5 113°; C2-C4-C5-O6 3°; C4-C5-N7-C8 142°; N7-C8-C9-C10 0°; C11-C12-O13-C14 -179° | 0.00 |
| 2 | C1-C2-C4-C5 -106°; C2-C4-C5-O6 -93°; C4-C5-N7-C8 -129°; N7-C8-C9-C10 -179°; C11-C12-O13-C14 0° | 0.14 |
| 3 | C1-C2-C4-C5 113°; C2-C4-C5-O6 3°; C4-C5-N7-C8 143°; N7-C8-C9-C10 -180°; C11-C12-O13-C14 -180° | 0.17 |
| 4 | C1-C2-C4-C5 -111°; C2-C4-C5-O6 -87°; C4-C5-N7-C8 144°; N7-C8-C9-C10 -1°; C11-C12-O13-C14 -1° | 0.56 |

C=C(C)CC(=O)/N=C\c1ccc(OC)cc1

| conformer | shape | energy above the lowest (kcal/mol) |
| --- | --- | --- |
| 1 | C1-C2-C4-C5 -107°; C2-C4-C5-O6 -14°; C4-C5-N7-C8 -87°; N7-C8-C9-C10 -10°; C11-C12-O13-C14 -179° | 0.00 |
| 2 | C1-C2-C4-C5 -107°; C2-C4-C5-O6 -13°; C4-C5-N7-C8 -89°; N7-C8-C9-C10 -8°; C11-C12-O13-C14 -179° | 0.01 |
| 3 | C1-C2-C4-C5 -103°; C2-C4-C5-O6 -95°; C4-C5-N7-C8 -97°; N7-C8-C9-C10 -29°; C11-C12-O13-C14 0° | 0.17 |
| 4 | C1-C2-C4-C5 -115°; C2-C4-C5-O6 7°; C4-C5-N7-C8 86°; N7-C8-C9-C10 -161°; C11-C12-O13-C14 0° | 0.43 |

CC(C)(C)c1cccnc1CCl

| conformer | shape | energy above the lowest (kcal/mol) |
| --- | --- | --- |
| 1 | C1-C2-C5-C6 124°; N9-C10-C11-Cl12 -80° | 0.00 |
| 2 | C1-C2-C5-C6 -40°; N9-C10-C11-Cl12 -104° | 1.09 |

CCO[C@]1(C)CCNC[C@@H](NC(=O)c2ccccc2S)C1

| conformer | shape | energy above the lowest (kcal/mol) |
| --- | --- | --- |
| 1 | C1-C2-O3-C4 -179°; C2-O3-C4-C5 68°; C9-C10-N11-C12 -78°; C10-N11-C12-O13 3°; N11-C12-C14-C15 -39° | 0.00 |
| 2 | C1-C2-O3-C4 -172°; C2-O3-C4-C5 -54°; C9-C10-N11-C12 -146°; C10-N11-C12-O13 -7°; N11-C12-C14-C15 -145° | 0.41 |
| 3 | C1-C2-O3-C4 -171°; C2-O3-C4-C5 -170°; C9-C10-N11-C12 -150°; C10-N11-C12-O13 4°; N11-C12-C14-C15 -38° | 0.60 |
| 4 | C1-C2-O3-C4 171°; C2-O3-C4-C5 180°; C9-C10-N11-C12 -152°; C10-N11-C12-O13 5°; N11-C12-C14-C15 -38° | 0.71 |
| 5 | C1-C2-O3-C4 179°; C2-O3-C4-C5 -176°; C9-C10-N11-C12 -74°; C10-N11-C12-O13 3°; N11-C12-C14-C15 -42° | 1.18 |

F/C=C\C=C/Br

| conformer | shape | energy above the lowest (kcal/mol) |
| --- | --- | --- |
| 1 | C2-C3-C4-C5 180° | 0.00 |
| 2 | C2-C3-C4-C5 52° | 4.85 |
'''
-- end --

Military courts contempt for justice with trials of students and shipyard workers

There are students and shipyard workers, who protested against attacks on their pay and bad work conditions, that were forcibly “disappeared”, tortured into false...

Industrial workers’ strikes expand all over the country

   Lately, Egypt has been going through a wave of strikes and protests, featured by the industrial working class. This could be indicating a...

Freedom for Egypt’s Political Prisoners

Egypt is currently experiencing a serious escalation of repression. The interim government of Adly Mahmoud Mansour, backed by the military, passed an anti-terrorism...

Elections: Victory of al-Sisi, but …

In the recent presidential elections, Marshal al-Sisi got 96.9% of the votes, according to the official questionable figures. It would have actually been a...

The Egyptian Revolution and the tasks of the left

The Egyptian revolution route, especially after Morsi and Muslim Brotherhood’s fall and the seizing of a new military government, in July 2013, is...

On the sentencing to death of the Muslim Brotherhood supporters

An Egyptian court in the central city of Minya sentenced to death 529 supporters of the Muslim Brotherhood (MB), accused of "acts of...

Sign the petition to defend democratic rights in Egypt

The IWL-FI supports the petition below to demand democratic rights for the Egyptian people. Access the campaign's website to sign too. To: President Adly...

A chant echoes in Tahrir: “Neither the military nor Muslim Brotherhood”

The 19th of November 2011 has been consolidated as a memorable date for the Egyptian revolution.  That day  the first broad clash between the...

Mahalla Textile Workers Continue Sit-in

Workers in Egypt's largest public textile factory strike again over delay in bonus payment. Thousands of workers at the Egyptian public sector Weaving and...

Response to the Statement by the Egyptian Federation of Independent Trades Union

The main leader of the Egyptian Federation of Independent Trade Unions, Kamal Abu Eita, took over as Minister of Labor of the new...